____________
# Crystal structures (calculated, ±0.05 eV per atom)

MgEuTl2
Space group Fm-3m (No. 225), 16 atoms in the conventional cell
Cell: a = 7.503 Å
Eu ×4 at 0.0000 0.0000 0.0000; neighbours 8 Tl at 3.25 Å, 6 Mg at 3.75 Å
Mg ×4 at 0.0000 0.5000 0.0000; neighbours 8 Tl at 3.25 Å, 6 Eu at 3.75 Å
Tl ×8 at 0.7500 0.2500 0.2500; neighbours 4 Mg at 3.25 Å, 4 Eu at 3.25 Å
Volume 105.6 Å³ per formula unit, formation energy -1.59 eV per formula unit

MgEuTl
Space group Pnma (No. 62), 12 atoms in the conventional cell
Cell: a = 8.017 Å, b = 4.888 Å, c = 8.669 Å
Eu ×4 at 0.0094 0.2500 0.6881; neighbours 6 Tl at 3.39–4.08 Å, 6 Mg at 3.49–3.77 Å, 6 Eu at 4.08–4.89 Å
Mg ×4 at 0.1568 0.2500 0.0672; neighbours 4 Tl at 2.93–3.02 Å, 6 Eu at 3.49–3.77 Å
Tl ×4 at 0.2835 0.2500 0.3902; neighbours 4 Mg at 2.93–3.02 Å, 6 Eu at 3.39–4.08 Å
Volume 84.9 Å³ per formula unit, formation energy -1.30 eV per formula unit

* * *

# Relaxed crystal structure (calculated, machine-learned potential, ±0.03 eV per atom)

CaS2O10
Space group P6_4 (No. 172), 39 atoms in the conventional cell
Cell: a = 6.647 Å, c = 16.343 Å
Ca ×3 at 0.0000 0.0000 0.6753; neighbours 6 O at 2.30–2.58 Å
S ×6 at 0.3146 0.9243 0.5067; neighbours 3 O at 1.42–1.46 Å, 1 S at 2.15 Å
O ×6 at 0.2630 0.9968 0.5848; neighbours 1 S at 1.46 Å, 1 Ca at 2.30 Å
O ×6 at 0.2685 0.0373 0.4382; neighbours 1 S at 1.46 Å, 1 Ca at 2.30 Å
O ×6 at 0.2240 0.6810 0.4973; neighbours 1 S at 1.42 Å
O ×6 at 0.7399 0.5757 0.6282; neighbours 1 O at 1.20 Å, 1 Ca at 2.58 Å
O ×6 at 0.3057 0.6057 0.6596; neighbours 1 O at 1.20 Å
Volume 208.5 Å³ per formula unit, formation energy -16.67 eV per formula unit

* * *

Relaxed crystal structures (calculated, ±0.05 eV/atom)

### K3NaFeCl6
Space group R3 (No. 146), 33 atoms in the conventional cell
Cell: a = 7.216 Å, c = 20.539 Å
K ×3; neighbours 6 Cl at 3.08–3.18 Å
K ×3; neighbours 6 Cl at 3.05–3.10 Å
K ×3; neighbours 6 Cl at 2.98–2.99 Å
Na ×3; neighbours 6 Cl at 2.88–2.92 Å
Fe ×3; neighbours 6 Cl at 2.49–2.54 Å
Cl ×9; neighbours 1 Fe at 2.49 Å, 1 Na at 2.88 Å, 3 K at 2.98–3.18 Å
Cl ×9; neighbours 1 Fe at 2.54 Å, 1 Na at 2.92 Å, 3 K at 2.99–3.10 Å
Volume 308.7 Å³ per formula unit, formation energy -1.925 eV/atom

### MgZn6V12O24
Space group P1 (No. 1), 43 atoms in the conventional cell
Cell: a = 5.907 Å, b = 5.916 Å, c = 15.021 Å, α = 95.57 °, β = 90.05 °, γ = 119.92 °
Mg ×1; neighbours 6 O at 1.90–2.26 Å
V ×1; neighbours 6 O at 1.96–2.11 Å, 2 V at 2.85 Å
V ×1; neighbours 6 O at 1.96–2.11 Å, 2 V at 2.85 Å
V ×1; neighbours 6 O at 1.99–2.05 Å
V ×1; neighbours 6 O at 2.02–2.08 Å, 3 V at 2.78–2.85 Å
V ×1; neighbours 6 O at 2.03–2.15 Å
V ×1; neighbours 6 O at 1.99–2.06 Å
V ×1; neighbours 6 O at 2.00–2.04 Å
V ×1; neighbours 6 O at 1.99–2.06 Å
V ×1; neighbours 6 O at 1.99–2.07 Å
V ×1; neighbours 6 O at 1.99–2.03 Å
V ×1; neighbours 6 O at 1.99–2.06 Å
V ×1; neighbours 6 O at 2.10–2.41 Å, 1 V at 2.78 Å
Zn ×1; neighbours 4 O at 1.84–2.04 Å
Zn ×1; neighbours 4 O at 1.96–1.98 Å
Zn ×1; neighbours 4 O at 1.84–1.98 Å
Zn ×1; neighbours 4 O at 1.95–2.01 Å
Zn ×1; neighbours 4 O at 1.83–2.03 Å
Zn ×1; neighbours 4 O at 1.96 Å
O ×1; neighbours 1 Mg at 2.00 Å, 1 Zn at 2.04 Å, 3 V at 2.08–2.30 Å
O ×1; neighbours 1 Zn at 1.98 Å, 3 V at 1.99–2.02 Å
O ×1; neighbours 1 Zn at 1.84 Å, 1 Mg at 1.90 Å, 2 V at 1.96 Å
O ×1; neighbours 1 Mg at 2.00 Å, 1 Zn at 2.03 Å, 3 V at 2.08–2.30 Å
O ×1; neighbours 1 Zn at 2.01 Å, 3 V at 2.05–2.10 Å, 1 Mg at 2.26 Å
O ×1; neighbours 1 Zn at 1.97 Å, 3 V at 2.02–2.06 Å
____________

Starting at the line with "energy -1.30", write out the rest of the lines before this.

Volume 84.9 Å³ per formula unit, formation energy -1.30 eV per formula unit

* * *

# Relaxed crystal structure (calculated, machine-learned potential, ±0.03 eV per atom)

CaS2O10
Space group P6_4 (No. 172), 39 atoms in the conventional cell
Cell: a = 6.647 Å, c = 16.343 Å
Ca ×3 at 0.0000 0.0000 0.6753; neighbours 6 O at 2.30–2.58 Å
S ×6 at 0.3146 0.9243 0.5067; neighbours 3 O at 1.42–1.46 Å, 1 S at 2.15 Å
O ×6 at 0.2630 0.9968 0.5848; neighbours 1 S at 1.46 Å, 1 Ca at 2.30 Å
O ×6 at 0.2685 0.0373 0.4382; neighbours 1 S at 1.46 Å, 1 Ca at 2.30 Å
O ×6 at 0.2240 0.6810 0.4973; neighbours 1 S at 1.42 Å
O ×6 at 0.7399 0.5757 0.6282; neighbours 1 O at 1.20 Å, 1 Ca at 2.58 Å
O ×6 at 0.3057 0.6057 0.6596; neighbours 1 O at 1.20 Å
Volume 208.5 Å³ per formula unit, formation energy -16.67 eV per formula unit

* * *

Relaxed crystal structures (calculated, ±0.05 eV/atom)

### K3NaFeCl6
Space group R3 (No. 146), 33 atoms in the conventional cell
Cell: a = 7.216 Å, c = 20.539 Å
K ×3; neighbours 6 Cl at 3.08–3.18 Å
K ×3; neighbours 6 Cl at 3.05–3.10 Å
K ×3; neighbours 6 Cl at 2.98–2.99 Å
Na ×3; neighbours 6 Cl at 2.88–2.92 Å
Fe ×3; neighbours 6 Cl at 2.49–2.54 Å
Cl ×9; neighbours 1 Fe at 2.49 Å, 1 Na at 2.88 Å, 3 K at 2.98–3.18 Å
Cl ×9; neighbours 1 Fe at 2.54 Å, 1 Na at 2.92 Å, 3 K at 2.99–3.10 Å
Volume 308.7 Å³ per formula unit, formation energy -1.925 eV/atom

### MgZn6V12O24
Space group P1 (No. 1), 43 atoms in the conventional cell
Cell: a = 5.907 Å, b = 5.916 Å, c = 15.021 Å, α = 95.57 °, β = 90.05 °, γ = 119.92 °
Mg ×1; neighbours 6 O at 1.90–2.26 Å
V ×1; neighbours 6 O at 1.96–2.11 Å, 2 V at 2.85 Å
V ×1; neighbours 6 O at 1.96–2.11 Å, 2 V at 2.85 Å
V ×1; neighbours 6 O at 1.99–2.05 Å
V ×1; neighbours 6 O at 2.02–2.08 Å, 3 V at 2.78–2.85 Å
V ×1; neighbours 6 O at 2.03–2.15 Å
V ×1; neighbours 6 O at 1.99–2.06 Å
V ×1; neighbours 6 O at 2.00–2.04 Å
V ×1; neighbours 6 O at 1.99–2.06 Å
V ×1; neighbours 6 O at 1.99–2.07 Å
V ×1; neighbours 6 O at 1.99–2.03 Å
V ×1; neighbours 6 O at 1.99–2.06 Å
V ×1; neighbours 6 O at 2.10–2.41 Å, 1 V at 2.78 Å
Zn ×1; neighbours 4 O at 1.84–2.04 Å
Zn ×1; neighbours 4 O at 1.96–1.98 Å
Zn ×1; neighbours 4 O at 1.84–1.98 Å
Zn ×1; neighbours 4 O at 1.95–2.01 Å
Zn ×1; neighbours 4 O at 1.83–2.03 Å
Zn ×1; neighbours 4 O at 1.96 Å
O ×1; neighbours 1 Mg at 2.00 Å, 1 Zn at 2.04 Å, 3 V at 2.08–2.30 Å
O ×1; neighbours 1 Zn at 1.98 Å, 3 V at 1.99–2.02 Å
O ×1; neighbours 1 Zn at 1.84 Å, 1 Mg at 1.90 Å, 2 V at 1.96 Å
O ×1; neighbours 1 Mg at 2.00 Å, 1 Zn at 2.03 Å, 3 V at 2.08–2.30 Å
O ×1; neighbours 1 Zn at 2.01 Å, 3 V at 2.05–2.10 Å, 1 Mg at 2.26 Å
O ×1; neighbours 1 Zn at 1.97 Å, 3 V at 2.02–2.06 Å